[Input]
/*
# ZCuCd in P-62m (No. 189): Z = Ce, Pr, Sm and Dy (calculated, ±1.2 kcal/mol per atom)

compound: CeCuCd, PrCuCd, SmCuCd, DyCuCd
a (Å): 7.550, 7.511, 7.443, 7.393
c (Å): 4.077, 4.047, 3.997, 3.882
volume per formula unit (Å³): 67.1, 65.9, 63.9, 61.2
Z–Cu distance (Å): 3.05, 3.03, 3.01, 2.96
formation energy (kcal/mol): -19, -21, -21, -22

---

# QCuGe2 in Cmcm (No. 63): Q = La, Ce, Pr and Nd (±0.05 eV/atom)

- LaCuGe2: a 4.327 Å, b 17.312 Å, c 4.201 Å, volume per formula unit 78.7 Å³, Q–Ge distance 3.22 Å, formation energy -0.694 eV/atom
- CeCuGe2: a 4.273 Å, b 17.138 Å, c 4.175 Å, volume per formula unit 76.4 Å³, Q–Ge distance 3.19 Å, formation energy -0.685 eV/atom
- PrCuGe2: a 4.242 Å, b 17.214 Å, c 4.157 Å, volume per formula unit 75.9 Å³, Q–Ge distance 3.17 Å, formation energy -0.687 eV/atom
- NdCuGe2: a 4.220 Å, b 17.200 Å, c 4.143 Å, volume per formula unit 75.2 Å³, Q–Ge distance 3.16 Å, formation energy -0.675 eV/atom

---

# ECuPb in P6_3mc (No. 186): E = Ce, Sm, Gd, Tb, Dy, Ho, Er, Tm and Lu (±1.2 kcal/mol per atom)

- CeCuPb: a 4.614 Å, c 7.817 Å, volume per formula unit 72.1 Å³, E–Cu distance 3.12 Å, energy of formation -41 kcal/mol
- SmCuPb: a 4.574 Å, c 7.456 Å, volume per formula unit 67.5 Å³, E–Cu distance 3.00 Å, energy of formation -41 kcal/mol
- GdCuPb: a 4.560 Å, c 7.344 Å, volume per formula unit 66.1 Å³, E–Cu distance 2.96 Å, energy of formation -40 kcal/mol
- TbCuPb: a 4.545 Å, c 7.297 Å, volume per formula unit 65.3 Å³, E–Cu distance 2.95 Å, energy of formation -40 kcal/mol
- DyCuPb: a 4.531 Å, c 7.279 Å, volume per formula unit 64.7 Å³, E–Cu distance 2.93 Å, energy of formation -40 kcal/mol
- HoCuPb: a 4.521 Å, c 7.250 Å, volume per formula unit 64.2 Å³, E–Cu distance 2.92 Å, energy of formation -40 kcal/mol
- ErCuPb: a 4.510 Å, c 7.228 Å, volume per formula unit 63.7 Å³, E–Cu distance 2.91 Å, energy of formation -39 kcal/mol
- TmCuPb: a 4.504 Å, c 7.210 Å, volume per formula unit 63.3 Å³, E–Cu distance 2.90 Å, energy of formation -38 kcal/mol
- LuCuPb: a 4.484 Å, c 7.135 Å, volume per formula unit 62.1 Å³, E–Cu distance 2.87 Å, energy of formation -35 kcal/mol

---

# JCuSb2 in P4/nmm (No. 129): J = Ce, Pr, Nd and Dy (±5 kJ/mol per atom)

{"compound": "CeCuSb2", "a (Å)": "4.313", "c (Å)": "10.094", "volume per formula unit (Å³)": "93.9", "energy of formation (kJ/mol)": "-336"}
{"compound": "PrCuSb2", "a (Å)": "4.300", "c (Å)": "10.099", "volume per formula unit (Å³)": "93.4", "energy of formation (kJ/mol)": "-336"}
{"compound": "NdCuSb2", "a (Å)": "4.288", "c (Å)": "10.052", "volume per formula unit (Å³)": "92.4", "energy of formation (kJ/mol)": "-332"}
{"compound": "DyCuSb2", "a (Å)": "4.240", "c (Å)": "9.812", "volume per formula unit (Å³)": "88.2", "energy of formation (kJ/mol)": "-302"}

---

# RCuSn in P6_3mc (No. 186): R = Nd, Sm, Gd, Tb, Dy, Ho, Er, Tm and Lu

- NdCuSn: a 4.544 Å, c 7.533 Å, R–Cu distance 3.02 Å, formation energy from the elements −212 kJ/mol
- SmCuSn: a 4.521 Å, c 7.421 Å, R–Cu distance 2.98 Å, formation energy from the elements −211 kJ/mol
- GdCuSn: a 4.510 Å, c 7.315 Å, R–Cu distance 2.94 Å, formation energy from the elements −209 kJ/mol
- TbCuSn: a 4.494 Å, c 7.255 Å, R–Cu distance 2.93 Å, formation energy from the elements −211 kJ/mol
- DyCuSn: a 4.482 Å, c 7.217 Å, R–Cu distance 2.91 Å, formation energy from the elements −212 kJ/mol
- HoCuSn: a 4.471 Å, c 7.188 Å, R–Cu distance 2.90 Å, formation energy from the elements −212 kJ/mol
*/

[To do]
Write out the material further up again, unchanged.

[Result]
# ZCuCd in P-62m (No. 189): Z = Ce, Pr, Sm and Dy (calculated, ±1.2 kcal/mol per atom)

compound: CeCuCd, PrCuCd, SmCuCd, DyCuCd
a (Å): 7.550, 7.511, 7.443, 7.393
c (Å): 4.077, 4.047, 3.997, 3.882
volume per formula unit (Å³): 67.1, 65.9, 63.9, 61.2
Z–Cu distance (Å): 3.05, 3.03, 3.01, 2.96
formation energy (kcal/mol): -19, -21, -21, -22

---

# QCuGe2 in Cmcm (No. 63): Q = La, Ce, Pr and Nd (±0.05 eV/atom)

- LaCuGe2: a 4.327 Å, b 17.312 Å, c 4.201 Å, volume per formula unit 78.7 Å³, Q–Ge distance 3.22 Å, formation energy -0.694 eV/atom
- CeCuGe2: a 4.273 Å, b 17.138 Å, c 4.175 Å, volume per formula unit 76.4 Å³, Q–Ge distance 3.19 Å, formation energy -0.685 eV/atom
- PrCuGe2: a 4.242 Å, b 17.214 Å, c 4.157 Å, volume per formula unit 75.9 Å³, Q–Ge distance 3.17 Å, formation energy -0.687 eV/atom
- NdCuGe2: a 4.220 Å, b 17.200 Å, c 4.143 Å, volume per formula unit 75.2 Å³, Q–Ge distance 3.16 Å, formation energy -0.675 eV/atom

---

# ECuPb in P6_3mc (No. 186): E = Ce, Sm, Gd, Tb, Dy, Ho, Er, Tm and Lu (±1.2 kcal/mol per atom)

- CeCuPb: a 4.614 Å, c 7.817 Å, volume per formula unit 72.1 Å³, E–Cu distance 3.12 Å, energy of formation -41 kcal/mol
- SmCuPb: a 4.574 Å, c 7.456 Å, volume per formula unit 67.5 Å³, E–Cu distance 3.00 Å, energy of formation -41 kcal/mol
- GdCuPb: a 4.560 Å, c 7.344 Å, volume per formula unit 66.1 Å³, E–Cu distance 2.96 Å, energy of formation -40 kcal/mol
- TbCuPb: a 4.545 Å, c 7.297 Å, volume per formula unit 65.3 Å³, E–Cu distance 2.95 Å, energy of formation -40 kcal/mol
- DyCuPb: a 4.531 Å, c 7.279 Å, volume per formula unit 64.7 Å³, E–Cu distance 2.93 Å, energy of formation -40 kcal/mol
- HoCuPb: a 4.521 Å, c 7.250 Å, volume per formula unit 64.2 Å³, E–Cu distance 2.92 Å, energy of formation -40 kcal/mol
- ErCuPb: a 4.510 Å, c 7.228 Å, volume per formula unit 63.7 Å³, E–Cu distance 2.91 Å, energy of formation -39 kcal/mol
- TmCuPb: a 4.504 Å, c 7.210 Å, volume per formula unit 63.3 Å³, E–Cu distance 2.90 Å, energy of formation -38 kcal/mol
- LuCuPb: a 4.484 Å, c 7.135 Å, volume per formula unit 62.1 Å³, E–Cu distance 2.87 Å, energy of formation -35 kcal/mol

---

# JCuSb2 in P4/nmm (No. 129): J = Ce, Pr, Nd and Dy (±5 kJ/mol per atom)

{"compound": "CeCuSb2", "a (Å)": "4.313", "c (Å)": "10.094", "volume per formula unit (Å³)": "93.9", "energy of formation (kJ/mol)": "-336"}
{"compound": "PrCuSb2", "a (Å)": "4.300", "c (Å)": "10.099", "volume per formula unit (Å³)": "93.4", "energy of formation (kJ/mol)": "-336"}
{"compound": "NdCuSb2", "a (Å)": "4.288", "c (Å)": "10.052", "volume per formula unit (Å³)": "92.4", "energy of formation (kJ/mol)": "-332"}
{"compound": "DyCuSb2", "a (Å)": "4.240", "c (Å)": "9.812", "volume per formula unit (Å³)": "88.2", "energy of formation (kJ/mol)": "-302"}

---

# RCuSn in P6_3mc (No. 186): R = Nd, Sm, Gd, Tb, Dy, Ho, Er, Tm and Lu

- NdCuSn: a 4.544 Å, c 7.533 Å, R–Cu distance 3.02 Å, formation energy from the elements −212 kJ/mol
- SmCuSn: a 4.521 Å, c 7.421 Å, R–Cu distance 2.98 Å, formation energy from the elements −211 kJ/mol
- GdCuSn: a 4.510 Å, c 7.315 Å, R–Cu distance 2.94 Å, formation energy from the elements −209 kJ/mol
- TbCuSn: a 4.494 Å, c 7.255 Å, R–Cu distance 2.93 Å, formation energy from the elements −211 kJ/mol
- DyCuSn: a 4.482 Å, c 7.217 Å, R–Cu distance 2.91 Å, formation energy from the elements −212 kJ/mol
- HoCuSn: a 4.471 Å, c 7.188 Å, R–Cu distance 2.90 Å, formation energy from the elements −212 kJ/mol